
I'm a big Altman fan but I have not seen Images. I was wondering if it was anything like 3 Women because I enjoyed that film very much.


It's not really terribly similar to 3 Women (the main character is female, it has a small cast of about 5-6 speaking parts, "identity" could be seen as one of its themes, so there are those things...) but I think if you liked that one you'll probably like Images. It's another one of his "smaller" movies, though I think it's more accurate to compare it to something like Repulsion than 3 Women. Great central performance by Susannah York, very unusual and interesting soundtrack (by John Williams of all people), wonderful editing and typically excellent visual compositions. Altman says in the commentary that an association of mental health professionals asked him to speak at a symposium on schizophrenia because they viewed his depiction of that particular mental illness in this film as the best they'd ever seen. One of his best and most underseen, I think.

~~~
# Bond dissociation enthalpies (calculated, isolated molecules, 298.15 K, ±0.5 kcal/mol)

## NCNC(=O)CC1CC1

bond	radicals formed	bond dissociation enthalpy (kcal/mol)
C-N	[NH2] + [CH2]NC(=O)CC1CC1	82.7
C-N	[CH2]N + [NH]C(=O)CC1CC1	92.9
C-N	[NH]CN + O=[C]CC1CC1	97.3
C-C	NCN[C]=O + [CH2]C1CC1	85.2
C-C	[CH2]C(=O)NCN + [CH]1CC1	95.4
N-H	[NH]CNC(=O)CC1CC1 + [H]	102.7
C-H	N[CH]NC(=O)CC1CC1 + [H]	91.5
N-H	NC[N]C(=O)CC1CC1 + [H]	108.8
C-H	NCNC(=O)[CH]C1CC1 + [H]	91.2
C-H	NCNC(=O)C[C]1CC1 + [H]	106.1
C-H	NCNC(=O)CC1[CH]C1 + [H]	109.0

## CC(CN)(CF)c1ncc(Br)c2ncncc12

bond	radicals formed	bond dissociation enthalpy (kcal/mol)
C-C	[CH3] + NC[C](CF)c1ncc(Br)c2ncncc12	77.0
C-C	C[C](CF)c1ncc(Br)c2ncncc12 + [CH2]N	68.0
C-N	[CH2]C(C)(CF)c1ncc(Br)c2ncncc12 + [NH2]	84.6
C-C	C[C](CN)c1ncc(Br)c2ncncc12 + [CH2]F	76.0
C-F	[CH2]C(C)(CN)c1ncc(Br)c2ncncc12 + [F]	110.5
C-C	C[C](CN)CF + Brc1cn[c]c2cncnc12	92.9
C-Br	CC(CN)(CF)c1nc[c]c2ncncc12 + [Br]	82.8
C-H	[CH2]C(CN)(CF)c1ncc(Br)c2ncncc12 + [H]	100.3
C-H	CC([CH]N)(CF)c1ncc(Br)c2ncncc12 + [H]	91.1
N-H	CC(C[NH])(CF)c1ncc(Br)c2ncncc12 + [H]	101.2
C-H	CC([CH]F)(CN)c1ncc(Br)c2ncncc12 + [H]	98.7
C-H	CC(CN)(CF)c1n[c]c(Br)c2ncncc12 + [H]	109.2
C-H	CC(CN)(CF)c1ncc(Br)c2n[c]ncc12 + [H]	108.9
C-H	CC(CN)(CF)c1ncc(Br)c2ncn[c]c12 + [H]	102.0

## O=C1CCCCN1S

bond	radicals formed	bond dissociation enthalpy (kcal/mol)
N-S	O=C1CCCC[N]1 + [SH]	68.6
C-H	O=C1[CH]CCCN1S + [H]	93.2
C-H	O=C1C[CH]CCN1S + [H]	99.2
C-H	O=C1CC[CH]CN1S + [H]	99.3
C-H	O=C1CCC[CH]N1S + [H]	92.0
S-H	O=C1CCCCN1[S] + [H]	75.7
~~~


It is like 3 Women in the sense that the two films are probably his most unusual and experimental IMHO. If you like 3 Women you will probably like Images for these reasons.



Well, it's more similar to 3 Women than anything else Altman has done. Both were obviously influenced by Persona. The fluid moprhing of personalities that happens to York is similar to what happens in 3 Women.

What follows is a data listing that someone left in the text.
<<<
# Computed tautomeric equilibria (isolated molecules, 298.15 K, ±1.7 kJ/mol)

tautomer A: tautomer B, ΔH (A to B) (kJ/mol), ΔG (A to B) (kJ/mol)
C#CCC1COC(=O)C1: C#CCC1C=C(O)OC1, 97, 96
CN(C)C(=O)CO: CN(C)C(O)=CO, 105, 109
CN(C)C(=O)CO: CN(C)C(O)C=O, 74, 78
CC(=O)CC(O)C(=O)O: CC(=O)CC(O)=C(O)O, 97, 92
CC(=O)CC(O)C(=O)O: C=C(O)CC(O)C(=O)O, 51, 51
CC(=O)CC(O)C(=O)O: C=C(O)C=C(O)C(O)O, 136, 135
CC(=O)CC(O)C(=O)O: C=C(O)CC(=O)C(O)O, 119, 116
>>>


I would say no. It is only like 3 Women in that there is a lead female character and that they both contain very nice scenery, albeit very different kinds of scenery (Southern California in 3 Women versus Ireland in Images). Other than that, Images is intense in many sequences whereas 3 Women mostly emphasizes a lot of calmer and subtle nuances in its female characters. In other words, the tones of both films are quite different, IMO, particularly acknowledging that 3 Women contains multiple comedic moments provoking unexpected laughter. 3 Women also includes a more improvised feel to its more frequent dialogue. 3 Women is my favourite Robert Altman film, which I'd give a 10/10; Images was alright, but still enjoyable, which I'd give a 7/10 compared to his other films I've seen. I highly recommend listening to the Altman commentary if you happen to watch Images on DVD, as there are some great interpretations about select scenes that help bring a bit of clarity to the film. You'll probably still enjoy it if you really enjoy Altman but both films are quite different.


I love both films, but where 3 WOMEN is dreamlike, IMAGES is hallucinatory. Both awesome.
